# Given
+++
Crystal structure (calculated, from a machine-learned potential, ±0.7 kcal/mol per atom)

NaNiO2
Space group Cmcm (No. 63), 16 atoms in the conventional cell
Cell: a = 2.816 Å, b = 5.297 Å, c = 10.491 Å
Na ×4 at 0.0000 0.3171 0.2500; neighbours 6 O at 2.32–2.35 Å
Ni ×4 at 0.5000 0.5000 0.5000; neighbours 6 O at 1.90–2.16 Å
O ×8 at 0.5000 0.1415 0.4021; neighbours 3 Ni at 1.90–2.16 Å, 3 Na at 2.32–2.35 Å
Volume 39.1 Å³ per formula unit, formation energy -128 kcal/mol

---

Crystal structures (±1.2 kcal/mol per atom)

### ScIn2
Space group Cmmm (No. 65), 12 atoms in the conventional cell
Cell: a = 4.417 Å, b = 13.474 Å, c = 4.433 Å
Sc ×4 at 0.5000 0.6566 0.5000; neighbours 10 In at 3.05–3.16 Å, 3 Sc at 3.35–4.22 Å
In ×4 at 0.5000 0.8239 0.0000; neighbours 6 In at 2.97–3.25 Å, 6 Sc at 3.14–3.16 Å
In ×2 at 0.0000 0.5000 0.5000; neighbours 4 Sc at 3.05 Å, 8 In at 3.13–3.25 Å
In ×2 at 0.5000 0.5000 0.0000; neighbours 4 Sc at 3.06 Å, 8 In at 3.13–3.24 Å
Volume 66.0 Å³ per formula unit, formation energy -30 kcal/mol

---

### Os3O
Space group P2_1/m (No. 11), 8 atoms in the conventional cell
Cell: a = 5.983 Å, b = 2.733 Å, c = 6.343 Å, β = 91.40 °
Os ×2 at 0.9075 0.7500 0.1437; neighbours 1 O at 2.05 Å, 6 Os at 2.55–2.70 Å
Os ×2 at 0.8323 0.7500 0.5621; neighbours 1 O at 1.94 Å, 5 Os at 2.57–2.70 Å
Os ×2 at 0.3499 0.7500 0.1277; neighbours 1 O at 2.03 Å, 5 Os at 2.65 Å
O ×2 at 0.6254 0.7500 0.3217; neighbours 3 Os at 1.94–2.05 Å
Volume 51.9 Å³ per formula unit, formation energy 6 kcal/mol
+++

# Exercise
One line before this contains "3.05 Å,". Quote it in full.

# Solution
In ×2 at 0.0000 0.5000 0.5000; neighbours 4 Sc at 3.05 Å, 8 In at 3.13–3.25 Å